== Task ==
How many lines below contain "machine-learned"?

== Data ==
'''
## Polymorphs of Cs2PtF6 (computed, machine-learned potential, ±6 kJ/mol)

A) Fm-3m, 177.3 Å³ per formula unit, energy above the lowest 7.1 kJ/mol; a = 8.919 Å
   Cs (0.250, 0.250, 0.250): 12 F at 3.17 Å
   Pt (0.000, 0.000, 0.500): 6 F at 1.93 Å
   F (0.000, 0.283, 0.000): 1 Pt at 1.93 Å, 4 Cs at 3.17 Å

B) P-3m1, 162.0 Å³ per formula unit, energy above the lowest 0.0 kJ/mol; a = 6.164 Å, c = 4.922 Å
   Cs (0.333, 0.667, 0.205): 12 F at 3.09–3.18 Å
   Pt (0.000, 0.000, 0.500): 6 F at 1.94 Å
   F (0.848, 0.152, 0.284): 1 Pt at 1.94 Å, 4 Cs at 3.09–3.18 Å
'''

== Answer ==
1